Quote Originally Posted by composite:
Can someone explain why going "tout" is such an evil thing? If a fella starts posting winners, he's a hero to everyone. But the moment he decides to sell them, he's ripped by everyone? Why? If a fella wants to sell his picks, isn't it a free country?
For the record, my capping sucks
, so no one needs to worry about me going "tout".
=====
# Relaxed crystal structure (computed, ±0.03 eV per atom)

SrCaHfTiO6
Space group F-43m (No. 216), 40 atoms in the conventional cell
Cell: a = 7.952 Å
Sr ×4 at 0.5000 0.5000 0.0000
Ca ×4 at 0.0000 0.5000 0.0000
Hf ×4 at 0.2500 0.7500 0.7500
Ti ×4 at 0.2500 0.7500 0.2500
O ×24 at 0.0069 0.2500 0.7500
Volume 125.7 Å³ per formula unit, formation energy −35.20 eV per formula unit
Same arrangement of atoms: NaLaHfSnO6, SrCoEuDyO6, BaCeEuCrO6, NaEuNbSbO6

-----

Crystal structures (calculated, ±0.05 eV per atom)

### RbHfAgTe3
Space group P2_1/m (No. 11), 12 atoms in the conventional cell
Cell: a = 8.964 Å, b = 4.176 Å, c = 10.750 Å, β = 111.63 °
Rb ×2 at 0.7448 0.7500 0.7141; neighbours 8 Te at 3.56–4.19 Å, 3 Ag at 4.13–4.28 Å, 4 Rb at 4.18–5.47 Å, 2 Hf at 4.59–4.68 Å
Hf ×2 at 0.6972 0.2500 0.1664; neighbours 6 Te at 2.80–2.95 Å, 2 Ag at 3.32 Å, 2 Hf at 4.18 Å, 2 Rb at 4.59–4.68 Å
Ag ×2 at 0.0729 0.2500 0.6024; neighbours 4 Te at 2.77–2.89 Å, 2 Ag at 2.97 Å, 2 Hf at 3.32 Å, 3 Rb at 4.13–4.28 Å
Te ×2 at 0.7356 0.2500 0.4370; neighbours 1 Hf at 2.80 Å, 3 Ag at 2.83–2.89 Å, 3 Rb at 3.61–4.00 Å
Te ×2 at 0.9028 0.7500 0.1331; neighbours 1 Ag at 2.77 Å, 2 Hf at 2.89 Å, 3 Rb at 3.63–4.19 Å
Te ×2 at 0.4551 0.7500 0.1279; neighbours 3 Hf at 2.93–2.95 Å, 2 Rb at 3.56 Å
Volume 187.0 Å³ per formula unit, formation energy -5.52 eV per formula unit

---

### Ag2HfS3
Space group Cmce (No. 64), 48 atoms in the conventional cell
Cell: a = 11.435 Å, b = 6.626 Å, c = 12.651 Å
Hf ×8 at 0.3377 0.0000 0.5000; neighbours 6 S at 2.54 Å
Ag ×8 at 0.7500 0.9000 0.2500; neighbours 4 S at 2.55–2.73 Å
Ag ×8 at 0.5000 0.0276 0.8195; neighbours 4 S at 2.51–2.62 Å
S ×8 at 0.5000 0.8915 0.6253; neighbours 2 Ag at 2.51–2.62 Å, 2 Hf at 2.54 Å
S ×16 at 0.3268 0.8285 0.8965; neighbours 2 Hf at 2.54 Å, 3 Ag at 2.55–2.73 Å
Volume 119.8 Å³ per formula unit, formation energy -5.66 eV per formula unit

---

### AgHg
Space group P2_13 (No. 198), 8 atoms in the conventional cell
Cell: a = 5.347 Å
Ag ×4 at 0.6489 0.8511 0.1489; neighbours 7 Hg at 2.81–2.90 Å, 6 Ag at 3.29 Å
Hg ×4 at 0.6544 0.6544 0.6544; neighbours 7 Ag at 2.81–2.90 Å
Volume 38.2 Å³ per formula unit, formation energy 0.00 eV per formula unit
Same arrangement of atoms: RuGe, OsSi, HfSb, MnSi

---

### Ag2Hg5
Space group P4/mbm (No. 127), 14 atoms in the conventional cell
Cell: a = 9.835 Å, c = 2.977 Å
Ag ×4 at 0.6834 0.1834 0.5000; neighbours 10 Hg at 2.94–3.03 Å, 2 Ag at 2.98 Å
Hg ×2 at 0.5000 0.0000 0.0000; neighbours 4 Ag at 2.95 Å, 6 Hg at 2.98 Å
Hg ×8 at 0.2028 0.0591 0.0000; neighbours 5 Hg at 2.94–2.98 Å, 4 Ag at 2.94–3.03 Å
Volume 144.0 Å³ per formula unit, formation energy -0.16 eV per formula unit
Same arrangement of atoms: W2Ga5

-----

Crystal structures (computed, ±0.03 eV per atom)

### Li3AsF6
Space group Fm-3m (No. 225), 40 atoms in the conventional cell
Cell: a = 7.885 Å
Li ×8 at 0.7500 0.7500 0.7500
Li ×4 at 0.5000 0.5000 0.0000; neighbours 6 F at 1.93 Å
As ×4 at 0.0000 0.5000 0.0000; neighbours 6 F at 2.01 Å
F ×24 at 0.5000 0.5000 0.7547; neighbours 1 Li at 1.93 Å, 1 As at 2.01 Å
Volume 122.6 Å³ per formula unit, formation energy -24.06 eV per formula unit

### NaLi2AsF6
Space group Fm-3m (No. 225), 40 atoms in the conventional cell
Cell: a = 8.305 Å
Na ×4 at 0.5000 0.0000 0.0000; neighbours 6 F at 2.14 Å
Li ×8 at 0.7500 0.7500 0.2500
As ×4 at 0.5000 0.0000 0.5000; neighbours 6 F at 2.01 Å
F ×24 at 0.0000 0.0000 0.2423; neighbours 1 As at 2.01 Å, 1 Na at 2.14 Å
=====
-- end --
First of all, the guys who post here to go tout all do so with the same m.o. ... DECEPTION.
They act all professional, and try to be one of the guys, meanwhile all they are waiting for is a hot streak so they can get some followers, then they lure those followers to their twitter, where they complain about Covers unfair treatment, and start asking for money for their picks. This story gets played hundreds of times over, particularly during football season.
Let me ask you a question, Composite ... if this guy Stats was such a good handicapper, or 'statistician', why would he need to sell his picks? He could quietly bet them himself and make millions. Have you ever heard of Billy Walters? He is a guy who actually DOES win betting sports, yet it is impossible to get his picks, because he understands followers, or 'tailers' will actually work against him by creating too much action on his picks, thus moving the line.
This guy Stats has undoubtedly been on this site before ... he, like all the other touts, keep creating new alias's until they get one with a fast start, then they try to capitalize on that fast start by getting some guys who mistakenly believe that someone can win at a 70% clip over time, and they take their money for what is guaranteed to be losing plays. Why are the losses guaranteed? Because if anyone hits at 70% over the course of a given period, it is guaranteed over the near-term future they will fall back to the mean. This is a guarantee, which has been tried and proven MILLIONS of times over the decades. Good cappers hit in the low to mid 50% range. 90% of cappers are not good cappers.
Stats is not here to help you, nor anyone else. He has one objective, and that is to charge you money for his picks which he knows will be a losing proposition for you over the long haul ... but he cares little about that, he only wants your money.
~~~
# Crystal structures (calculated, machine-learned potential, ±3 kJ/mol per atom)

HgCr2S4
Space group Fd-3m (No. 227), 56 atoms in the conventional cell, origin choice 2
Cell: a = 10.215 Å
Cr ×16 at 0.5000 0.0000 0.0000; neighbours 6 S at 2.41 Å
Hg ×8 at 0.3750 0.8750 0.3750; neighbours 4 S at 2.48 Å
S ×32 at 0.4847 0.7653 0.9847; neighbours 3 Cr at 2.41 Å, 1 Hg at 2.48 Å
Volume 133.3 Å³ per formula unit, formation energy -520 kJ/mol

---

HgCr2Se4
Space group Fd-3m (No. 227), 56 atoms in the conventional cell, origin choice 2
Cell: a = 10.719 Å
Cr ×16 at 0.0000 0.0000 0.5000; neighbours 6 Se at 2.53 Å
Hg ×8 at 0.3750 0.8750 0.3750; neighbours 4 Se at 2.60 Å
Se ×32 at 0.2352 0.7352 0.2352; neighbours 3 Cr at 2.53 Å, 1 Hg at 2.60 Å
Volume 153.9 Å³ per formula unit, formation energy -422 kJ/mol

---

# Crystal structure (±0.03 eV/atom)

### MgHo2Cr2O8
Space group C2 (No. 5), 26 atoms in the conventional cell
Cell: a = 6.444 Å, b = 14.176 Å, c = 4.954 Å, β = 129.24 °
Ho ×2 at 0.5000 0.8460 0.0000
Ho ×2 at 0.0000 0.6704 0.5000
Mg ×2 at 0.5000 0.5174 0.0000
Cr ×2 at 0.0000 0.8212 0.0000
Cr ×2 at 0.5000 0.6833 0.5000
O ×4 at 0.2333 0.7845 0.4709
O ×4 at 0.6689 0.5951 0.4225
O ×4 at 0.7383 0.7239 0.9621
O ×4 at 0.2058 0.9146 0.0140
Volume 175.3 Å³ per formula unit, formation energy −2.810 eV/atom

* * *

## Relaxed crystal structure (computed, machine-learned potential, ±3 kJ/mol per atom)

### Eu2BN2Br
Space group R-3m (No. 166), 18 atoms in the conventional cell
Cell: a = 4.049 Å, c = 26.412 Å
Eu ×6 at 0.3333 0.6667 0.4171
B ×3 at 0.0000 0.0000 0.5000
Br ×3 at 0.6667 0.3333 0.3333
N ×6 at 0.0000 0.0000 0.5509
Volume 125.0 Å³ per formula unit, formation energy -907 kJ/mol
Same arrangement of atoms: Sr2BN2Br


## Relaxed crystal structures (±5 kJ/mol per atom)

Li2VSiCO7
Space group P-1 (No. 2), 24 atoms in the conventional cell
Cell: a = 4.969 Å, b = 6.144 Å, c = 8.342 Å, α = 95.24 °, β = 94.20 °, γ = 93.10 °
Li ×2 at 0.6515 0.5251 0.2150; neighbours 5 O at 1.91–2.41 Å
Li ×2 at 0.7464 0.0399 0.2437; neighbours 4 O at 1.92–2.09 Å
V ×2 at 0.1808 0.7425 0.3397; neighbours 6 O at 1.83–2.08 Å
Si ×2 at 0.2983 0.2527 0.4235; neighbours 4 O at 1.62–1.63 Å
C ×2 at 0.2595 0.7525 0.0543; neighbours 3 O at 1.25–1.32 Å
O ×2 at 0.7015 0.2541 0.0919; neighbours 1 C at 1.25 Å, 2 Li at 1.91 Å
O ×2 at 0.0267 0.7159 0.1097; neighbours 1 C at 1.29 Å, 1 V at 2.00 Å, 1 Li at 2.41 Å
O ×2 at 0.4577 0.7922 0.1687; neighbours 1 C at 1.32 Å, 2 Li at 2.00–2.06 Å, 1 V at 2.08 Å
O ×2 at 0.8370 0.6823 0.4079; neighbours 1 Si at 1.63 Å, 1 V at 1.87 Å, 1 Li at 1.94 Å
O ×2 at 0.6150 0.2020 0.4527; neighbours 1 Si at 1.63 Å, 1 V at 1.93 Å, 1 Li at 2.09 Å
O ×2 at 0.1283 0.0404 0.3308; neighbours 1 Si at 1.62 Å, 1 V at 1.87 Å, 1 Li at 1.98 Å
O ×2 at 0.2858 0.4614 0.3156; neighbours 1 Si at 1.63 Å, 1 V at 1.83 Å, 1 Li at 2.09 Å
Volume 126.2 Å³ per formula unit, formation energy -2766 kJ/mol

---

CsB
Space group Fm-3m (No. 225), 8 atoms in the conventional cell
Cell: a = 6.866 Å
Cs ×4 at 0.5000 0.5000 0.0000; neighbours 6 B at 3.43 Å, 12 Cs at 4.85 Å
B ×4 at 0.0000 0.5000 0.0000; neighbours 6 Cs at 3.43 Å
Volume 80.9 Å³ per formula unit, formation energy 403 kJ/mol
Same arrangement of atoms: LuBi, PuB, YbTe, YSb

---

CsN
Space group Pm-3m (No. 221), 2 atoms in the conventional cell
Cell: a = 3.753 Å
Cs ×1 at 0.0000 0.0000 0.0000; neighbours 8 N at 3.25 Å
N ×1 at 0.5000 0.5000 0.5000; neighbours 8 Cs at 3.25 Å
Volume 52.8 Å³ per formula unit, formation energy 261 kJ/mol
~~~
I will say it again ... if any tout was such a good capper, they would simply quietly bet their own plays and make a lot of money.
No one has a problem with Stats posting his plays for free here ... but when anyone starts self promoting themselves, and creating numerous alias's to blow smoke up their own asses, that is ALWAYS step 1 in the tout handbook on scamming people out of money.